Playing a dead horse at a funeral: Manchurian Candidate

Doctors strike

Doctors protest in Nairobi on March 22, 2024.

Photo credit: File | Nation Media Group

What you need to know:

  • CS Nakhumicha should cease and desist from engaging on technical labour matters.
  • Doctors remain focused on having a functional and resilient public healthcare system.

It is the 20th day of the national doctors' strike and still counting. In the last few weeks, Cabinet Secretary in the Ministry of Health, Nakhumicha Wafula, has continued to demonstrate how to confidently stray from the Ministry of Health to the Ministry of Labour and Social Protection mandates.

Labour and livelihoods matters are not matters to be taken trivially as it has been played out in the public domain. From an industrial and employment relations angle, it is absolutely insensible and insensitive for senior government officials, to speak carelessly and casually about how the Government of Kenya will use its machinery to undermine and violate the rule of law, principles of decent and dignified work.

Any honourable government ought and should operate to promote fair labour relations, promote collective bargaining and apply collective bargaining agreements as per the International Labour Organization standards and the domestic Kenyan law.

Speech is silver, silence is golden. This is an adage that comes in a solution in reducing intensification of the current Doctors-Employers dispute. Scripturally, Proverbs 10:19 states that, “in the multitude of words there wanteth not sin, but they that refraineth their lips is wise”.  

Who shall speak truth to power? An exemplary public display of ignorance and ineptitude in labour matters from those in leadership certainly deserves a rebuttal. 

Unfortunate comments

Unfortunate comments were made at a funeral, it could have been in private or official capacity or both circumstances were badly conjoined in this coincidental instance. Why at a funeral? Was it perhaps to symbolize the burial of the Kenyan Public Healthcare System? Time will tell.

From a ‘wife's doctor’ (sic) perspective, these pronouncements can only be summed up as nonsense on stilts in industrial and employment relations.

Kenyans deserve an apology and withdrawal of the unfortunate sleazy comments on the altar of indignification and undervaluation of doctors' work and worth through the lack of self-restraint and logorrhea from the Cabinet Secretary.

The article is interrupted here by simulation data:
~~~
## Relaxed crystal structure (computed, machine-learned potential, ±0.03 eV per atom)

CsTbP2O7
Space group P2_1/c (No. 14), 44 atoms in the conventional cell
Cell: a = 7.857 Å, b = 11.008 Å, c = 8.775 Å, β = 104.20 °
Cs ×4 at 0.6984 0.1856 0.0560
Tb ×4 at 0.7344 0.5974 0.2515
P ×4 at 0.9307 0.8660 0.1829
P ×4 at 0.6316 0.9015 0.3179
O ×4 at 0.1114 0.9229 0.2280
O ×4 at 0.5822 0.7744 0.2550
O ×4 at 0.9410 0.7319 0.2226
O ×4 at 0.8313 0.8939 0.0164
O ×4 at 0.6447 0.5883 0.9911
O ×4 at 0.8244 0.9319 0.2956
O ×4 at 0.4899 0.4962 0.2776
Volume 184.0 Å³ per formula unit, formation energy −33.18 eV per formula unit


## Relaxed crystal structures (±5 kJ/mol per atom)

Cs
Space group C2/m (No. 12), 2 atoms in the conventional cell
Cell: a = 9.412 Å, b = 5.474 Å, c = 5.504 Å, β = 125.08 °
Cs ×2 at 0.0000 0.0000 0.0000
Volume 116.1 Å³ per formula unit, formation energy 0 kJ/mol

Ba2LuRuO6
Space group Fm-3m (No. 225), 40 atoms in the conventional cell
Cell: a = 8.241 Å
Ba ×8 at 0.2500 0.2500 0.7500
Lu ×4 at 0.0000 0.0000 0.5000
Ru ×4 at 0.5000 0.0000 0.5000
O ×24 at 0.5000 0.0000 0.7366
Volume 139.9 Å³ per formula unit, formation energy -2655 kJ/mol

Tm6Co7Ga21
Space group P4/mbm (No. 127), 68 atoms in the conventional cell
Cell: a = 16.409 Å, c = 4.096 Å
Tm ×4 at 0.6072 0.1072 0.5000
Tm ×8 at 0.1571 0.0875 0.0000
Ga ×2 at 0.5000 0.0000 0.0000
Ga ×4 at 0.8205 0.3205 0.0000
Ga ×4 at 0.9249 0.4249 0.5000
Ga ×8 at 0.0750 0.2574 0.0000
Ga ×8 at 0.0318 0.1111 0.5000
Ga ×8 at 0.1797 0.2083 0.5000
Ga ×8 at 0.2697 0.0429 0.5000
Co ×4 at 0.7185 0.2185 0.0000
Co ×8 at 0.4644 0.1500 0.0000
Co ×2 at 0.0000 0.0000 0.0000
Volume 551.4 Å³ per formula unit, formation energy -1782 kJ/mol

PbCeO3
Space group P-1 (No. 2), 20 atoms in the conventional cell
Cell: a = 6.144 Å, b = 6.202 Å, c = 8.607 Å, α = 89.25 °, β = 89.48 °, γ = 89.98 °
Ce ×2 at 0.4779 0.2090 0.3559
Ce ×2 at 0.9780 0.2856 0.1463
Pb ×2 at 0.5282 0.7634 0.1341
Pb ×2 at 0.0218 0.7317 0.3650
O ×2 at 0.6610 0.1167 0.1282
O ×2 at 0.7911 0.3713 0.3634
O ×2 at 0.2490 0.4631 0.2781
O ×2 at 0.1980 0.0339 0.2304
O ×2 at 0.5762 0.8541 0.3973
O ×2 at 0.9040 0.6515 0.0965
Volume 82.0 Å³ per formula unit, formation energy -1220 kJ/mol

Cs2B12OF12
Space group P2_12_12_1 (No. 19), 108 atoms in the conventional cell
Cell: a = 9.638 Å, b = 10.359 Å, c = 14.585 Å
Cs ×4 at 0.4543 0.5027 0.6118
Cs ×4 at 0.4165 0.6961 0.2859
B ×4 at 0.4553 0.9967 0.4457
B ×4 at 0.3033 0.0856 0.4774
B ×4 at 0.4723 0.1396 0.5125
B ×4 at 0.5762 0.9993 0.5381
B ×4 at 0.4689 0.8599 0.5193
B ×4 at 0.3027 0.9135 0.4821
B ×4 at 0.2247 0.0030 0.5728
B ×4 at 0.3308 0.1425 0.5915
B ×4 at 0.4982 0.0900 0.6290
B ×4 at 0.4972 0.9173 0.6330
B ×4 at 0.3277 0.8634 0.5986
B ×4 at 0.3453 0.0062 0.6654
O ×4 at 0.3537 0.3850 0.3049
F ×4 at 0.4988 0.9884 0.3552
F ×4 at 0.2301 0.1526 0.4128
F ×4 at 0.5220 0.2522 0.4759
F ×4 at 0.7176 0.9952 0.5250
F ×4 at 0.5148 0.7436 0.4848
F ×4 at 0.2315 0.8394 0.4193
F ×4 at 0.0840 0.0025 0.5906
F ×4 at 0.2775 0.2580 0.6238
F ×4 at 0.5739 0.1574 0.6928
F ×4 at 0.5786 0.8552 0.6972
F ×4 at 0.2689 0.7518 0.6321
F ×4 at 0.2996 0.0151 0.7545
Volume 364.1 Å³ per formula unit, formation energy -4792 kJ/mol

PdAl2
Space group Fm-3m (No. 225), 12 atoms in the conventional cell
Cell: a = 5.882 Å
Al ×8 at 0.2500 0.7500 0.2500
Pd ×4 at 0.5000 0.5000 0.0000
Volume 50.9 Å³ per formula unit, formation energy -181 kJ/mol
~~~

All Kenyans deserve Decent and Dignified Work.

The unhonorable Cabinet Secretary should cease and desist from engaging on technical labour matters and instead focus on Kemsa props and MoH seminar launches which require basic and effortless public relations.

Functional healthcare system

Kenya has not had professional staffing standards in the last 60 years in the health sector and this is one of many reasons why their current strike is in protraction.

Malfeasance and nonfeasance by government officials in the management of human resources for healthcare standards have weakened and made the public healthcare system dysfunctional.

As the Doctors union, KMPDU, we want to assure our fellow Kenyans that doctors remain focused in solidarity, focused on having a functional and resilient public healthcare system, focused on fighting for and protecting good faith negotiations in matters labour relations, focused on predictable binding and trust-based engagements on collective bargaining in the promotion of the right to healthcare for all Kenyans.

Doctors shall continue to speak up as long as the government officials have shamefully chosen to focus on 2027 votes hunting, politicking, and abandoned Kenyans' healthcare matters.

Doctors stand united. They are not cowering, they are not wavering for there is no peace or happiness for mankind until we have a government that believes it is the guardian and defender of every human right.

Pasted in at this point: a data listing
~~~
## Crystal structure (calculated, from a machine-learned potential, ±0.03 eV per atom)

Mn2Nb2O9
Space group C2/c (No. 15), 52 atoms in the conventional cell
Cell: a = 8.506 Å, b = 4.815 Å, c = 14.106 Å, β = 95.19 °
Mn ×8 at 0.8346 0.5073 0.0001; neighbours 6 O at 1.85–1.92 Å, 2 Mn at 2.74–2.81 Å
Nb ×8 at 0.9552 0.9970 0.3418; neighbours 6 O at 1.76–2.30 Å, 1 Nb at 2.77 Å
O ×8 at 0.8114 0.8267 0.4261; neighbours 2 Mn at 1.90–1.92 Å, 1 Nb at 1.96 Å
O ×8 at 0.8522 0.1728 0.2459; neighbours 2 Nb at 1.76–2.30 Å
O ×8 at 0.5089 0.1517 0.5726; neighbours 2 Mn at 1.89 Å, 1 Nb at 2.08 Å
O ×8 at 0.6682 0.3251 0.4261; neighbours 2 Mn at 1.85 Å, 1 Nb at 2.23 Å
O ×4 at 0.0000 0.7209 0.2500; neighbours 2 Nb at 1.92 Å
Volume 143.8 Å³ per formula unit, formation energy -28.75 eV per formula unit

* * *

# Solid-state reactions, energies at 0 K (calculated)

Na2Te + BeI2 ⟶ 2 NaI + BeTe   -37 ± 4 kcal/mol
NaI + KF ⟶ NaF + KI   -11 ± 0.7 kcal/mol
2 ScCl3 + Nd2O3 ⟶ Sc2O3 + 2 NdCl3   -69 ± 5 kcal/mol
6 LiBr + Gd2Se3 ⟶ 3 Li2Se + 2 GdBr3   55 ± 12 kcal/mol

---

Cs2S + BaCl2 ⟶ 2 CsCl + BaS
Formation energies (eV): Cs2S -3.74; BaCl2 -8.97; CsCl -4.60; BaS -4.91.
ΔE = 2×(-4.60) + 1×(-4.91) − 1×(-3.74) − 1×(-8.97) = -1.40 ± 0.14 eV

Rb2Te + BaF2 ⟶ 2 RbF + BaTe
Formation energies (eV): Rb2Te -3.52; BaF2 -12.58; RbF -5.78; BaTe -4.20.
ΔE = 2×(-5.78) + 1×(-4.20) − 1×(-3.52) − 1×(-12.58) = 0.34 ± 0.18 eV

3 BeS + 2 LuCl3 ⟶ 3 BeCl2 + Lu2S3
Formation energies (eV): BeS -2.67; LuCl3 -9.88; BeCl2 -5.19; Lu2S3 -11.69.
ΔE = 3×(-5.19) + 1×(-11.69) − 3×(-2.67) − 2×(-9.88) = 0.51 ± 0.3 eV

2 Sc2Se3 + 3 ZrBr4 ⟶ 4 ScBr3 + 3 ZrSe2
Formation energies (eV): Sc2Se3 -9.85; ZrBr4 -7.22; ScBr3 -7.37; ZrSe2 -4.56.
ΔE = 4×(-7.37) + 3×(-4.56) − 2×(-9.85) − 3×(-7.22) = -1.80 ± 0.8 eV

3 Ag2O + 2 LaN ⟶ 2 Ag3N + La2O3
Formation energies (eV): Ag2O -0.361; LaN -2.821; Ag3N 3.303; La2O3 -18.572.
ΔE = 2×(3.303) + 1×(-18.572) − 3×(-0.361) − 2×(-2.821) ≈ -5.24 ± 0.4 eV

3 ZnBr2 + Y2Te3 ⟶ 3 ZnTe + 2 YBr3
Formation energies (eV): ZnBr2 -3.3207; Y2Te3 -8.4134; ZnTe -1.2143; YBr3 -8.6439.
ΔE = 3×(-1.2143) + 2×(-8.6439) − 3×(-3.3207) − 1×(-8.4134) ≈ -2.56 ± 0.4 eV

Ca3N2 + 3 ZnI2 ⟶ 3 CaI2 + Zn3N2
Formation energies (eV): Ca3N2 -4.22; ZnI2 -2.25; CaI2 -5.57; Zn3N2 -0.24.
ΔE = 3×(-5.57) + 1×(-0.24) − 1×(-4.22) − 3×(-2.25) = -5.98 ± 0.5 eV

MgCl2 + CdTe ⟶ MgTe + CdCl2
Formation energies (eV): MgCl2 -6.669990; CdTe -1.062640; MgTe -2.150660; CdCl2 -4.086960.
ΔE = 1×(-2.150660) + 1×(-4.086960) − 1×(-6.669990) − 1×(-1.062640) ≈ 1.50 ± 0.15 eV

---

2 Ag3N + 3 CaBr2 -> 6 AgBr + Ca3N2
Formation energies (kcal/mol): Ag3N 76.16; CaBr2 -160.57; AgBr -22.45; Ca3N2 -97.22.
ΔE = 6×(-22.45) + 1×(-97.22) − 2×(76.16) − 3×(-160.57) ≈ 97 ± 13 kcal/mol

3 SrTe + 2 GaCl3 -> 3 SrCl2 + Ga2Te3
Formation energies (kcal/mol): SrTe -93; GaCl3 -125; SrCl2 -200; Ga2Te3 -47.
ΔE = 3×(-200) + 1×(-47) − 3×(-93) − 2×(-125) = -118 ± 10 kcal/mol

2 CsBr + CaTe -> Cs2Te + CaBr2
Formation energies (kcal/mol): CsBr -96; CaTe -87; Cs2Te -85; CaBr2 -161.
ΔE = 1×(-85) + 1×(-161) − 2×(-96) − 1×(-87) = 33 ± 4 kcal/mol
~~~
The page goes on here.

May God Bless KMPDU!

Dr Mundia is a lawyer, labour relations practitioner, professional mediator, maxillofacial surgeon and Deputy National Chairperson of the Kenya Medical Practitioners, Pharmacists and Dentists Union (KMPDU)